
Sign in as different user when using Integrated Windows Authentication

I have restricted access to a site by using Integrated Windows Authentication and turning off anonymous access. This way I can then show them their real name (from looking up on Active Directory and using the server variable LOGON_USER) and do other related Active Directory tasks. How can I then prompt again for their user credentials, ...

Setting Sql server security rights for multiple situations

We have an application which uses an instance of Sql Server locally for its backend storage. The administrator windows login has had its sysadmin right revoked, and instead two sql logins have been created; one for the application with a secret password and one read only login we let users view the raw data with. This was working fine u...

How would I access the Windows Login (Authentication) API from a C++ Service Application?

Let us imagine for a moment that I have a piece of hardware that can act as an authentication for a user on a given system. I want to write an application in C++ to run as a service, look for this device and if found log the appropriate user in. I believe I have found the API's I would need to use to perform the hardware and service port...

How to upload a file in WCF along with identifying credentials?

I've got an issue with WCF, streaming, and security that isn't the biggest deal but I wanted to get people's thoughts on how I could get around it. I need to allow clients to upload files to a server, and I'm allowing this by using the transferMode="StreamedRequest" feature of the BasicHttpBinding. When they upload a file, I'd like to ...

How to configure an ASP.NET app to work with a URI-referenced folder, in IIS7

I am not certain this is the correct forum for my question, but it is probably solvable by using an aspx file. The problem is that I have an IIS server that has a virtual directory that is referenced via an UNC, on the same intranet. When I have Windows Integrated Authentication turned on, the application does authenticate me, as I can...

Not able to connect to TFS Server from TFS Proxy

In our office we have setup TFS for project development. The TFS Server is WIN 2003 server SP2 with VSTFS 2008 and is running fine. Now we need to setup a TFS Proxy server on client site for client to access. Before going for the client setup, I wanted to build and test proxy in our office on a dummy server (will call it Proxy server her...

Silverlight + SharePoint Web Services : Avoiding Browser Login Prompt

Environment: SharePoint 2007 (Integrated Windows Authentication) Silverlight 3.0 (Communicating with SharePoint via WCF) On the SharePoint site, we have a list that contains links to other sites throughout the SharePoint web application. The silverlight app traverses this first list via Web Service call to /_vti_bin/Lists.asmx and m...

IIS7 Itegrated Pipeline Mode: Context.User is intermittently null for Windows Auth

Our code relies on checking the Context.User.Identity value in the Global.asax Application_AuthenticateRequest(...) method to retrieve some information about the logged in user. This works fine in classic mode but when I flip IIS to use the Integrated Pipeline "Context.User" comes back as null, but only intermittently. Any ideas why? ...

.NET Integrated Windows Authentication (on Server 2003, 2008 R2 and Win7)

I'm having a nightmare creating my first Window Authenticated app... There is a lot of documentation available on the web but despite trying to follow the most common approaches, I'm still limping along. My requirements are initially very simple: I have a page for viewing records (in a separate SQL Server), which I want any authenticate...

Need Users to Re-authenticate with NTLM

I'm NTLM (authenication="windows" in the web.config) with an mvc 2.0 site. Right now once a user logs in it keeps them logged in for weeks at a time. The use of the application is being opened up to users who share computers that use logged in service accounts. I need the site to reprompt each user for their AD credentials...

Tinymce.init interferes with windows authentication

I am retrofitting an intranet application to uses integrated windows authentication. The application is built in asp classic/vbscript. The application authenticates users by obtaining their username from the Request.ServerVariables("LOGON_USER") method, and checking the name against a list of registered users in a MSSQL database. This ...

MOSS 2007 authentication

Hi, I have a MOSS web site configured with Windows Integrated Authentication. I added a couple of local users in the server, added them to Sharepoint groups, and I can log into my site (as long as the local user is part of the administrators group... odd). If I add a domain user to the Owners group, I can't access the site with it. An...

How to force BitmapImage to use NTLM Authentication for HTTP download of Image

The following code worked nicely until our admins enabled KERBEROS on our servers: var image = new BitmapImage(new Uri("http://sharepoint/sites/Symbols/Symbols/ABCD.png")); The server is in the local intranet zone and requires windows authentication. After our admins also enabled KERBEROS in this domain, http downloads and webservice ...

sql db problem with windows authentication

Have a SQL Server 2008 db which I connect to the Windows Authentication .. has worked good for 7-8 months .. but now when I come to work today it no longer worked to connect, without that I had done something Error message was: Can not open user default database. Login failed. Login failed for user 'Jimmy-PC \ Jimmy'. where the first...

SharePoint 2010 - two web applications - single sign on --> do I need claims based auth.?

Hi! We are planning to create two sharepoint web applications using SharePoint 2010 Enterprise Edition. All Users that have access to web app 1, should also be able to access web app 2. This authentication shall be powered by server 2003 active directory. --> do I need to use claims based authentication? If so --> can I use Windows Base...

why does windows authentication / impersonation fail on application with iis 7.5 / windows 7 /

hi there; i'm troubleshooting why i cannot get past the login dialog on an site configured for windows authentication and impersonation. help me before i switch to os x development and objective-c i have an 2.0 application and i'm trying to deploy it on windows 7 with iis 7.5. i've created a new site, and bound it to loc...

BITS, TakeOwnership, and Kerberos / Windows Integrated Authentication

We're using BITS to upload files from machines in our retail locations to our servers. BITS will stop transferring a file if the user who owns the BITS job logs off. Therefore, we're using a Windows Service running as LocalSystem to submit the jobs to BITS and be the job owner. This allows transfers to continue 24/7. However, it raises ...

Forms authentication for users and Windows for Database?

On our production servers, the admins created a WebUser active directory account which is users for anonymous access to IIS and is also used to authenticate database access with our SQL Server instances using Integrated Security=SSPI in the connection string and identity impersonate="true" in the web.config. I've often come across situ...

Windows Authentication results in 404 live

I have an mcv site I'm trying to build, and integrate windows authentication for domain user groups. I have Authentication mode = windows on, and have messed with several other settings and switches both in the website and the iis manager, but all result in the same thing. Everything works in testing on the localhost, pages dis...

How to eliminate authentication on my MVC app that is called from forms app

Curious what recommendations anyone has. I have an existing forms application that does a Forms Authentication and has identity impersonate turned on. The application has a link to a questionnaire that I would like to develop separately in an MVC application, but I don't want the users to click on the link and be prompt...

**Exercise**
Give each line below that contains "imine".

**Given**
+++
# Reaction energies (computed, isolated molecules, 298.15 K, ±0.4 to 1.2 kcal/mol)

reaction: type; heat of reaction (kcal/mol)
- Oc1ccncc1S + chlorine, ClCl ⇌ Oc1cc(Cl)ncc1S + hydrogen chloride, Cl: chlorination of the aromatic ring; -30.3
- Oc1ccncc1S + nitric acid, O[N+](=O)[O-] ⇌ O=[N+]([O-])c1nccc(O)c1S + water, O: nitration of the aromatic ring with nitric acid; -25.6
- Oc1ccncc1S + nitric acid, O[N+](=O)[O-] ⇌ O=[N+]([O-])c1cc(O)c(S)cn1 + water, O: nitration of the aromatic ring with nitric acid; -27.6
- Oc1ccncc1S + chlorine, ClCl ⇌ Oc1ccnc(Cl)c1S + hydrogen chloride, Cl: chlorination of the aromatic ring; -27.9
- CCNC[Si](C)(c1occ(CCO)c1N)C(C=O)C(C)(F)F + chlorine, ClCl ⇌ CCNC(Cl)[Si](C)(c1occ(CCO)c1N)C(C=O)C(C)(F)F + hydrogen chloride, Cl: chlorination of a saturated carbon; -35.6
- CCNC[Si](C)(c1occ(CCO)c1N)C(C=O)C(C)(F)F + nitric acid, O[N+](=O)[O-] ⇌ CCNC[Si](C)(c1oc([N+](=O)[O-])c(CCO)c1N)C(C=O)C(C)(F)F + water, O: nitration of the aromatic ring with nitric acid; -28.0
- CCNC[Si](C)(c1occ(CCO)c1N)C(C=O)C(C)(F)F + hydrogen, [H][H] ⇌ CCNC[Si](C)(c1occ(CCO)c1N)C(CO)C(C)(F)F: hydrogenation of the C=O bond; -16.0
- CCNC[Si](C)(c1occ(CCO)c1N)C(C=O)C(C)(F)F + hydrogen cyanide, C#N ⇌ CCNC[Si](C)(c1occ(CCO)c1N)C(C(O)C#N)C(C)(F)F: addition of hydrogen cyanide to the carbonyl group; -9.8
- CCNC[Si](C)(c1occ(CCO)c1N)C(C=O)C(C)(F)F + methylamine, CN ⇌ CCNC[Si](C)(c1occ(CCO)c1N)C(C=NC)C(C)(F)F + water, O: imine formation with methylamine; -6.2
- CCNC[Si](C)(c1occ(CCO)c1N)C(C=O)C(C)(F)F + methane, C ⇌ ethane, CC + CCNC[Si](C)(c1occ(CCO)c1N)C(C=O)C(F)F: exchange of groups with methane; 8.9
- CCNC[Si](C)(c1occ(CCO)c1N)C(C=O)C(C)(F)F + methane, C ⇌ CC(C)(F)F + CCNC[Si](C)(CC=O)c1occ(CCO)c1N: exchange of groups with methane; -0.8
- CCNC[Si](C)(c1occ(CCO)c1N)C(C=O)C(C)(F)F + water, O ⇌ CCNC[Si](C)(c1occ(CCO)c1N)C(C(O)O)C(C)(F)F: hydration of the carbonyl group; -7.8
- C=CCCCCBr ⇌ C=CCCC=C + hydrogen bromide, Br: loss of hydrogen bromide; 17.3
- C=CCCCCBr + water, O ⇌ CC(O)CCCCBr: addition of water to the C=C bond; -11.7
- C=CCCCCBr + hydrogen chloride, Cl ⇌ ClCCCCCCBr: addition of hydrogen chloride to the C=C bond; -14.7
- C=CCCCCBr + methane, C ⇌ ethylene, C=C + CCCCCBr: exchange of groups with methane; 5.3
- C=CCCCCBr + hydrogen bromide, Br ⇌ CC(Br)CCCCBr: addition of hydrogen bromide to the C=C bond; -19.6
- C=CCCCCBr + ammonia, N ⇌ C=CCCCCN + hydrogen bromide, Br: exchange of bromine for amino; 6.4
- C=CCCCCBr + hydrogen bromide, Br ⇌ BrCCCCCCBr: addition of hydrogen bromide to the C=C bond; -16.8
- C=CCCCCBr + hydrogen chloride, Cl ⇌ C=CCCCCCl + hydrogen bromide, Br: exchange of bromine for chlorine; 2.3
- CC(C)CC(=O)SCOc1ccccc1 + methane, C ⇌ CC(=O)SCOc1ccccc1 + isobutane, CC(C)C: exchange of groups with methane; 2.6
- CC(C)CC(=O)SCOc1ccccc1 + chlorine, ClCl ⇌ CC(C)C(Cl)C(=O)SCOc1ccccc1 + hydrogen chloride, Cl: chlorination of a saturated carbon; -26.4
- CC(C)CC(=O)SCOc1ccccc1 + methane, C ⇌ propane, CCC + CCC(=O)SCOc1ccccc1: exchange of groups with methane; 6.6
- CC(C)CC(=O)SCOc1ccccc1 + nitric acid, O[N+](=O)[O-] ⇌ CC(C)CC(=O)SCOc1cccc([N+](=O)[O-])c1 + water, O: nitration of the aromatic ring with nitric acid; -28.8
- CC(C)CC(=O)SCOc1ccccc1 + chlorine, ClCl ⇌ CC(C)(Cl)CC(=O)SCOc1ccccc1 + hydrogen chloride, Cl: chlorination of a saturated carbon; -32.0
- CC(C)CC(=O)SCOc1ccccc1 + chlorine, ClCl ⇌ CC(C)CC(=O)SCOc1ccc(Cl)cc1 + hydrogen chloride, Cl: chlorination of the aromatic ring; -29.0
+++

**Solution**
- CCNC[Si](C)(c1occ(CCO)c1N)C(C=O)C(C)(F)F + methylamine, CN ⇌ CCNC[Si](C)(c1occ(CCO)c1N)C(C=NC)C(C)(F)F + water, O: imine formation with methylamine; -6.2